Sunday, April 22, 2012

The piece is interrupted here by a data listing:
Geometry, computed (gas phase, Å, at the energy minimum)

37
C15H21N
H -3.03 -0.15 2.21
H 3.02 -1.61 0.17
H 0.86 -2.48 2.15
C 0.50 2.03 0.65
N 1.36 3.85 -2.45
C 0.06 -3.18 -0.37
H -2.73 2.40 0.55
C 0.30 -3.52 -1.63
C -2.53 0.56 1.56
H 0.66 -2.79 -2.34
H -0.53 0.18 2.09
C -0.48 1.15 0.21
H -4.19 1.85 1.54
C 1.09 2.94 -0.22
H 0.13 -4.53 -1.99
H 1.30 -0.82 1.79
H 0.80 2.02 1.69
H 2.62 -3.28 0.54
H -0.30 -3.94 0.32
C -3.18 1.66 1.20
H 1.74 4.68 -2.02
C 0.24 -1.81 0.21
C -0.85 1.20 -1.13
C 1.24 -1.82 1.36
C -0.26 2.10 -2.01
C 0.72 2.99 -1.56
H 1.86 3.62 0.15
H 0.80 4.09 -3.26
H 3.32 -2.25 1.78
H -1.55 -1.92 1.40
C -1.13 -1.27 0.63
H -0.56 2.12 -3.05
H -1.81 -1.33 -0.22
H 0.64 -1.16 -0.58
C 2.63 -2.27 0.94
C -1.13 0.17 1.17
H -1.62 0.53 -1.51
SMILES: C=C[C@H](CC)C[C@H](C=C)c1ccc(N)cc1


A molecule relaxed and distorted, computed positions (Å). Atoms in the order of the SMILES, hydrogens last

C#CCCC#CC

0.239 eV higher:
atom,x (Å),y (Å),z (Å)
C1,3.173,-2.165,-1.139
C2,2.408,-1.321,-0.873
C3,1.358,-0.264,-0.542
C4,0.067,-0.883,-0.011
C5,-0.892,0.095,0.327
C6,-1.680,0.980,0.611
C7,-2.677,2.025,0.947
H8,3.855,-2.923,-1.433
H9,1.188,0.342,-1.434
H10,1.797,0.358,0.240
H11,0.323,-1.502,0.884
H12,-0.302,-1.600,-0.761
H13,-2.210,3.008,0.907
H14,-3.066,1.863,1.982
H15,-3.491,2.004,0.239

Relaxed:
atom,x (Å),y (Å),z (Å)
C1,3.180,-2.168,-1.147
C2,2.389,-1.301,-0.875
C3,1.402,-0.281,-0.530
C4,0.098,-0.906,-0.012
C5,-0.889,0.114,0.335
C6,-1.682,0.979,0.613
C7,-2.656,2.012,0.956
H8,3.885,-2.924,-1.390
H9,1.187,0.333,-1.405
H10,1.811,0.384,0.231
H11,0.319,-1.523,0.858
H12,-0.307,-1.571,-0.776
H13,-2.200,2.999,0.915
H14,-3.042,1.857,1.962
H15,-3.495,1.996,0.264
The piece goes on here.


It’s been awhile since I’ve written.   This blogging thing has me really discouraged.   It is supposed to be simple and fun but for the technologically challenged…….not so much!   So I will start with this rant and then take another shot at it.
First I want to start off by saying, “WTF is it so bright out at 6:30 a.m!”  You would think the one saving grace of having to get up at the crack of dawn is that you don’t have to drive with the sun in your eyes.   You are already stressed out and grumpy about having to go to work… is an evil joke!   The devil has something to do with it, I just know it!
Then onto our lovely California heart of the scummy valley roads!   In my area they have so many freeway on and off ramps closed……it is a huge inconvenience and honestly I don’t see any improvements in the roads so far and it has been a year since they started this nightmare.   Then I am so tired of our roads having holes and being all broken.  Where do all our tax dollars go?  What are they doing when they put up their road construction signs and close down our roads?  Are they just trying to piss us off?   So not only do we have to deal with overpopulated roads but they are all broken and maybe even closed…..yeah, I love driving! GGGRRRRRR!!!!!
The gas station……..!!!!!!!!   First of all the prices are outrageous!   I am going to have to sell a kidney if I want to keep putting gas in my car!   And if the prices are going to be so high, is it too much to ask that if I want to wash my windows that there be a squeegee available?!  An added treat would to have a squeegee, water, and paper towels all available at the same time.   Then today not only could I not wash the windows but the receipt did not come out all the way, tore and the bottom half stuck in the machine!   Really!    $48 dollars to fill my car and I can’t even get a receipt!   
What is up with people’s headlights?  I have noticed at night that if someone is driving behind me that it seems that they have their high beams on……they seriously blind me, and if it is some big monster truck or SUV you might as well forget about it.  So if I don’t have the sun in my eyes in the morning I have headlights blinding me at night!   I ask you, does this seem fair?
I’m sorry if I offend anyone but I absolutely HATE people who park their cars or monster trucks in parking spaces backwards!   Especially when in small public parking lots!   Really?!   Are you more special than the rest of us!   I hate you!
What is wrong with those people who go down an aisle in the parking lot the wrong way and they act like it’s your fault?  
I hate those people who are just bullies on the road and act as if they are the only people who need to get someplace.

Okay I think I have covered my road rage issues for the moment……….


  1. This post is AWESOME!! I love your rants, Kranky. No one does this better than you. xo

    Oh, and I couldn't agree MORE with ALL of your points: too-bright sun, road "repairs" that make the roads more dangerous, high gas prices, and f**king SUVs from hell!!!

    Thanks for making my morning, Kranky!

    1. Thanks. Glad I made your morning! And what a beautiful gloomy morning it was!
